However, some of the lines in my schematic are lost when coming to pcbnew, what can be the cause ?
I also have a trivial matter; I would like to have just pad-with-througholes on middle of some wires.
(in order to easy solder in some modifications in future,also how to make such holes at wire-ends)
And also need such when I need to do jumpers from routing reasons.
I would use single pad footprints. Either use a Conn_01x01 symbol in the schematic and add a 1 pad footprint of your liking. (Create a custom footprint with a drill diameter that suits your purpose.)
Or add the footprint directly to the pcb.
Similar to the via stitching workaround.
____________
Electron affinities of radicals, computed (isolated molecules, 298.15 K, ±0.5 kcal/mol)

| radical | anion | electron affinity (kcal/mol) |
| --- | --- | --- |
| CC#C[CH]C(=O)OC(C)C | CC#C[CH-]C(=O)OC(C)C | 41.7 |
| COC(=O)[CH]OC=CS(C)=O | COC(=O)[CH-]OC=CS(C)=O | 48.4 |
| [CH2]S(=O)C=COCC(=O)OC | [CH2-]S(=O)C=COCC(=O)OC | 45.4 |
____________
(end of the data)
I have deleted… my fail too messy layout, it was R8 and not R3, R8 IS unconnected. Remains to see why the unconnected from my extra CONN to get pads, are unconnected.
Also when inserting footprint directly into pcnew, Im not successful in geting the wire to stick on the pad.
Please clean up your schematic. I’m not gonna search for your R3 in this mess. Make sure the Reference is readable and does not interfere with the value fields of neighboring components.
-- a data listing --
=====
Calculated geometry (isolated molecules, Å, at the energy minimum)

19
C5H10BrNO2
H -0.176 -0.286 -2.448
C 0.115 -0.356 -1.403
H 1.163 -0.080 -1.298
N 1.011 1.223 0.657
H 1.742 -2.107 0.068
H -2.061 1.974 0.950
O 0.391 -1.474 1.501
H -1.216 -1.850 -0.646
H -1.434 3.045 -0.311
C -0.155 -1.758 -0.879
C 0.678 -2.188 0.318
H 0.058 -2.453 -1.697
H 0.472 -3.235 0.534
C -0.152 1.411 0.192
H 1.229 1.931 1.351
O -0.699 0.645 -0.756
H 0.760 -0.588 1.391
Br -0.554 3.687 1.913
C -1.171 2.459 0.563
SMILES: N=C(CBr)OCCCO


## Enthalpies of isomers, calculated (isolated molecules, 298.15 K)

### C10H17NOS2 (±0.6 kcal/mol)

isomer	enthalpy above the lowest of these (kcal/mol)
OC[C@@H]1N[C@]23CC[C@H]2CCS[C@@H]3[C@@H]1S	23.8
O/N=C/[C@@]12CCSCC[C@@H]1CCSC2	40.4
ON[C@@]12CCC[C@@]13CCSC[C@@H]3SC2	32.4
C1C[C@@H]2[C@H]3SCSC[C@@H]3C[C@@H]2NCO1	12.8
N[C@@H]1CCS[C@H]1C(=O)[C@@H]1CCCSC1	0.0

### C14H11ClO2S (±0.3 kcal/mol)

isomer	enthalpy above the lowest of these (kcal/mol)
O=C1OC[C@@H](c2cccs2)[C@H]1c1ccc(Cl)cc1	0.9
O=C1OC[C@@H](c2cccs2)[C@@H]1c1ccc(Cl)cc1	0.0

### C12H16 (±0.2 kcal/mol)

isomer	enthalpy above the lowest of these (kcal/mol)
C#C[C@@H](C=C)C[C@@H](C=C)CC=C	0.0
C#C[C@@H](C=C)C[C@H](C=C)CC=C	1.0

### C8H10O3 (±0.2 kcal/mol)

isomer	enthalpy above the lowest of these (kcal/mol)
C=C/C=C(\C)C(=O)CC(=O)O	0.0
C=C/C=C(/C)C(=O)CC(=O)O	3.3

### C12H15BrClF3N2O5 (±0.3 kcal/mol)

isomer	enthalpy above the lowest of these (kcal/mol)
C[C@@H](Br)OC(=O)c1c[nH]c([C@H](Cl)[C@@H](O)C[C@@H](N)O)c1OC(F)(F)F	1.8
C[C@@H](Br)OC(=O)c1c[nH]c([C@@H](Cl)[C@@H](O)C[C@H](N)O)c1OC(F)(F)F	0.0
C[C@@H](Br)OC(=O)c1c[nH]c([C@@H](Cl)[C@H](O)C[C@H](N)O)c1OC(F)(F)F	0.6
C[C@@H](Br)OC(=O)c1c[nH]c([C@@H](Cl)[C@H](O)C[C@@H](N)O)c1OC(F)(F)F	2.2

### C8H14O2Si2 (±0.5 kcal/mol)

isomer	enthalpy above the lowest of these (kcal/mol)
COc1ccc(CO[SiH2][SiH3])cc1	3.7
COc1ccc([SiH2]OC[SiH3])cc1	0.0

### C16H14N2O4S (±0.3 kcal/mol)

isomer	enthalpy above the lowest of these (kcal/mol)
C=C[C@@H]1[C@H](C(=O)O)[C@]1(CC(=O)c1ccccc1)Sc1cnno1	3.9
C=C[C@@H]1[C@@H](C(=O)O)[C@@]1(CC(=O)c1ccccc1)Sc1cnno1	3.1
C=C[C@@H]1[C@H](C(=O)O)[C@@]1(CC(=O)c1ccccc1)Sc1cnno1	0.7
C=C[C@@H]1[C@@H](C(=O)O)[C@]1(CC(=O)c1ccccc1)Sc1cnno1	0.0

### C10H9F3O3 (±0.7 kcal/mol)

isomer	enthalpy above the lowest of these (kcal/mol)
O=C(O)COCc1ccc(C(F)(F)F)cc1	2.6
O=C(O)[C@@H](COc1ccccc1)C(F)(F)F	0.0
O=C(COc1ccccc1)[C@@H](O)C(F)(F)F	20.0
O=C[C@@H](COc1ccccc1)OC(F)(F)F	24.4
FC(F)(F)O/C=C\OCOc1ccccc1	38.4
O=C[C@@H](O)[C@@H](O)c1ccc(C(F)(F)F)cc1	10.9
COCOC(=O)c1cccc(C(F)(F)F)c1	6.2
CC(=O)OCOc1cccc(C(F)(F)F)c1	1.8


## Vibrations of Br[C@H]1CCCC[C@@H]1Br, C6H10Br2, calculated (isolated molecules, harmonic)

Vibrational wavenumbers, cm⁻¹: 103, 138, 177, 179, 237, 324, 364, 457, 481, 564, 673, 675, 823, 833, 884, 889, 920, 1024, 1056, 1057, 1086, 1145, 1151, 1172, 1209, 1235, 1292, 1307, 1342, 1356, 1385, 1395, 1398, 1398, 1480, 1482, 1496, 1506, 3037, 3038, 3043, 3045, 3089, 3096, 3102, 3103, 3130, 3137
Zero-point energy: 398 kJ/mol
Entropy at 298.15 K (vibrations below 60 cm^-1 counted as 60): 382.5 J/(mol K)
Rotational constants (GHz): 1.579, 0.536, 0.465
=====
(end of the data)
Ok, but I pulled R3 downward at the lefthand side, clearly unconnected on the low side. Yes, i havnt routed it yes, since I started and made big effort, but the discovered this, and dont know what else is lost, so wont route just yet. sorry. So I guess I come back when I have more substancial and cleaner layouts. And having solved the problem
-- simulation data --
/*
Enthalpies of isomers (computed, gas phase, 298.15 K)

**C9H11NO2S (±0.6 kcal/mol)**

isomer: enthalpy above the lowest of these (kcal/mol)
Nc1ccc(COC(=O)CS)cc1: 0.0
CC(=O)NCC(=O)Cc1cccs1: 1.0
CS(=O)(=O)[C@@H]1CCc2ncccc21: 9.1
O=C(O)N(c1cccs1)C1CCC1: 15.0
CC(=O)c1onc2c1[C@@H](C)CSC2: 32.9

**C9H11F2N3O2 (±0.7 kcal/mol)**

CCOc1cncc(N(C(C)=O)C(F)F)n1: 0.0
C=C(c1onnc1C(=O)CC(F)F)N(C)C: 63.8

**C16H22N2O2S (±0.3 kcal/mol)**

O=S(=O)(NC1CC1)[C@@]12CCC[C@@H]1Cc1ccccc1NC2: 0.0
O=S(=O)(NC1CC1)[C@@]12CCC[C@H]1Cc1ccccc1NC2: 3.6
*/
And yes; you are quite right. Clean solutions make errors more vissible. Sorry. My fail.
This thread has become useless without any of the original images.
The importance of readable schematics is why long ago we used to have to do a technical drawing module in an engineering degree course. I remember having to spend a fortune on the drawing instruments.
ME103 & ME104 at Michigan Tech, part of the core curriculum for all engineering majors circa 1970. The real value isn’t so much in how to make a drawing, but how to organize a drawing, what information belongs on a drawing, and why we make drawings.
When the instructor said that we would be making drawings, reviewing drawings, or studying drawings as long as we pursued an engineering career I think everybody except the mechanical and civil majors laughed under our breath. Now I’m 66 - I never had an engineering career - but I spend more time making drawings than anything else I do.
YES and NO: the tread has become useless, since I was ashamed of the err I made and removed pictures since anyway useless, It was due to scarcely readable drawings mainly, at least the part of missing lines,they were there, but “unexpectedly”. SO NEED FOR CLEAN DRAWINGS is a conclusion (before bothering anyone For the part of inserting “holes” I have now understood the meaning of “networks” or nets. It is needed to go into the footprints pad, and see to that the PAD has the right net assigned in order to connect to it. It is not allways easy to find the way through all states and choices, even when you think you know where you want to go, especially in pcnew. Again, thanks for support Still fighting on the learning curve.